**To do**
Write out the line further down that has "### Nd4In5S13".

**Input**
/*
## Crystal structures (calculated, machine-learned potential, ±0.05 eV per atom)

### K2Zn2CuS2O2
Space group I4/mmm (No. 139), 18 atoms in the conventional cell
Cell: a = 3.957 Å, c = 21.808 Å
K ×4 at 0.0000 0.0000 0.5747; neighbours 4 O at 2.56 Å, 4 S at 3.73 Å
Zn ×4 at 0.5000 0.0000 0.7500; neighbours 4 S at 2.40 Å
Cu ×2 at 0.0000 0.0000 0.0000; neighbours 4 O at 1.98 Å
S ×4 at 0.0000 0.0000 0.8122; neighbours 4 Zn at 2.40 Å, 4 K at 3.73 Å
O ×4 at 0.0000 0.5000 0.5000; neighbours 2 Cu at 1.98 Å, 4 K at 2.56 Å
Volume 170.8 Å³ per formula unit, formation energy -8.09 eV per formula unit

### Na2FeH4S2O10
Space group P2_1/c (No. 14), 38 atoms in the conventional cell
Cell: a = 5.704 Å, b = 12.863 Å, c = 5.411 Å, β = 106.08 °
Na ×4 at 0.9263 0.3821 0.7489; neighbours 8 O at 2.32–2.88 Å
Fe ×2 at 0.5000 0.5000 0.0000; neighbours 6 O at 2.08–2.16 Å
H ×4 at 0.4082 0.7958 0.5032; neighbours 1 O at 0.98 Å
H ×4 at 0.1843 0.8471 0.3107; neighbours 1 O at 0.98 Å
S ×4 at 0.2775 0.3828 0.4272; neighbours 4 O at 1.45–1.49 Å
O ×4 at 0.5134 0.3310 0.4892; neighbours 1 S at 1.45 Å, 1 Na at 2.47 Å
O ×4 at 0.2328 0.4395 0.1777; neighbours 1 S at 1.49 Å, 1 Fe at 2.16 Å, 2 Na at 2.54–2.60 Å
O ×4 at 0.2696 0.4603 0.6292; neighbours 1 S at 1.49 Å, 1 Fe at 2.13 Å, 2 Na at 2.44–2.88 Å
O ×4 at 0.0771 0.3089 0.4106; neighbours 1 S at 1.47 Å, 2 Na at 2.42–2.67 Å
O ×4 at 0.6874 0.3601 0.0297; neighbours 2 H at 0.98 Å, 1 Fe at 2.08 Å, 1 Na at 2.32 Å
Volume 190.7 Å³ per formula unit, formation energy -31.43 eV per formula unit

### Gd3Co11B4
Space group P6/mmm (No. 191), 18 atoms in the conventional cell
Cell: a = 5.061 Å, c = 9.743 Å
Gd ×2 at 0.0000 0.0000 0.6582; neighbours 12 Co at 2.87–2.96 Å, 6 B at 2.92 Å, 2 Gd at 3.08–3.33 Å
Gd ×1 at 0.0000 0.0000 0.0000; neighbours 18 Co at 2.92–3.21 Å, 2 Gd at 3.33 Å
Co ×6 at 0.0000 0.5000 0.7977; neighbours 2 B at 2.05 Å, 7 Co at 2.45–2.90 Å, 4 Gd at 2.87–3.21 Å
Co ×2 at 0.6667 0.3333 0.0000; neighbours 9 Co at 2.45–2.92 Å, 3 Gd at 2.92 Å
Co ×3 at 0.5000 0.5000 0.5000; neighbours 4 B at 2.07 Å, 6 Co at 2.53–2.90 Å, 4 Gd at 2.96 Å
B ×4 at 0.6667 0.3333 0.6501; neighbours 6 Co at 2.05–2.07 Å, 3 Gd at 2.92 Å
Volume 216.1 Å³ per formula unit, formation energy -5.70 eV per formula unit
Same arrangement of atoms: Tm3Co11B4, Pr3Co11B4, Sm3Co11B4, Dy3Co11B4

### Nd4In5S13
Space group Pbam (No. 55), 44 atoms in the conventional cell
Cell: a = 11.886 Å, b = 21.104 Å, c = 3.903 Å
Nd ×4 at 0.9813 0.8320 0.5000; neighbours 8 S at 2.85–3.55 Å
Nd ×4 at 0.1703 0.3418 0.5000; neighbours 8 S at 2.81–3.14 Å
In ×4 at 0.1557 0.6673 0.0000; neighbours 5 S at 2.45–3.25 Å
In ×4 at 0.3438 0.4907 0.0000; neighbours 6 S at 2.53–2.70 Å
In ×2 at 0.0000 0.5000 0.5000; neighbours 6 S at 2.46–2.73 Å
S ×2 at 0.5000 0.5000 0.5000; neighbours 4 In at 2.70 Å, 2 Nd at 3.55 Å
S ×4 at 0.3379 0.6106 0.0000; neighbours 2 In at 2.48–2.53 Å, 2 Nd at 2.86 Å
S ×4 at 0.1645 0.7372 0.5000; neighbours 2 In at 2.45 Å, 2 Nd at 2.95 Å
S ×4 at 0.2037 0.4787 0.5000; neighbours 3 In at 2.46–2.58 Å, 1 Nd at 2.92 Å
S ×4 at 0.9977 0.5906 0.0000; neighbours 3 In at 2.48–2.73 Å, 2 Nd at 3.14 Å
S ×4 at 0.1510 0.8671 0.0000; neighbours 1 In at 2.61 Å, 4 Nd at 2.90–2.93 Å
S ×4 at 0.5843 0.2407 0.0000; neighbours 4 Nd at 2.81–2.85 Å, 1 In at 3.25 Å
Volume 489.5 Å³ per formula unit, formation energy -32.63 eV per formula unit

### Na5Ni2C2P2O14
Space group P-1 (No. 2), 50 atoms in the conventional cell
*/

**Result**
### Nd4In5S13